If you are a small business owner, then you are constantly trying to learn new and improved business management tips and ideas to help your company grow and prosper. Internet marketing is a very wide term which can be used to encompass a variety of marketing techniques which are used online. Banner advertisements, website promotion, search engine optimization, email marketing and affiliate marketing all fall under the umbrella of the term Internet marketing but there is even more to Internet marketing than those concepts. However, here is an idea for you that might really push you out of the box and be more creative.
Unrelated to the page above, simulation data:
'''
Ternary oxides from Fe2O3 and oxides of the lanthanides (computed, ±4 kcal/mol)

- La: reaction 3 La2O3 + Fe2O3 → 2 La3FeO6, reaction energy per formula unit formed -11 kcal/mol
- Nd: reaction 3 Nd2O3 + Fe2O3 → 2 Nd3FeO6, reaction energy per formula unit formed -10 kcal/mol
- Sm: reaction 3 Sm2O3 + Fe2O3 → 2 Sm3FeO6, reaction energy per formula unit formed -7 kcal/mol
- Eu: reaction 3 Eu2O3 + Fe2O3 → 2 Eu3FeO6, reaction energy per formula unit formed -4 kcal/mol
- Gd: reaction 3 Gd2O3 + Fe2O3 → 2 Gd3FeO6, reaction energy per formula unit formed -7 kcal/mol


Ternary oxides from Al2O3 and oxides of the lanthanides (±30 kJ/mol)

element: La, Sm, Eu, Gd, Tb, Dy, Ho, Er, Tm, Lu
reaction: 3 La2O3 + 5 Al2O3 -> 2 La3Al5O12, 3 Sm2O3 + 5 Al2O3 -> 2 Sm3Al5O12, 3 Eu2O3 + 5 Al2O3 -> 2 Eu3Al5O12, 3 Gd2O3 + 5 Al2O3 -> 2 Gd3Al5O12, 3 Tb2O3 + 5 Al2O3 -> 2 Tb3Al5O12, 3 Dy2O3 + 5 Al2O3 -> 2 Dy3Al5O12, 3 Ho2O3 + 5 Al2O3 -> 2 Ho3Al5O12, 3 Er2O3 + 5 Al2O3 -> 2 Er3Al5O12, 3 Tm2O3 + 5 Al2O3 -> 2 Tm3Al5O12, 3 Lu2O3 + 5 Al2O3 -> 2 Lu3Al5O12
energy per formula unit of product (kJ/mol): -46, -98, -85, -101, -106, -112, -114, -117, -112, -86
change in volume (%): 3.9, -1.2, -1.1, -1.1, -0.8, -0.5, -0.5, -0.5, -0.4, -0.2


Ternary oxides from CaO and oxides of the 3d metals (±11 kJ/mol)

element: Sc, Cr, Fe
reaction: Sc2O3 + CaO -> CaSc2O4, Cr2O3 + CaO -> CaCr2O4, Fe2O3 + CaO -> CaFe2O4
reaction energy per formula unit formed (kJ/mol): -14, -55, -32


Ternary oxides from MnO and oxides of group 14

| element | reaction | reaction energy per formula unit formed (kJ/mol) |
| --- | --- | --- |
| Si | SiO2 + 2 MnO ⟶ Mn2SiO4 | −53 |
| Ge | GeO2 + 2 MnO ⟶ Mn2GeO4 | −52 |
| Sn | SnO2 + 2 MnO ⟶ Mn2SnO4 | −18 |


Crystal structures (±0.03 eV per atom)

### Li7Co3Mn2O12
Space group P1 (No. 1), 24 atoms in the conventional cell
Cell: a = 4.858 Å, b = 5.716 Å, c = 7.527 Å, α = 78.05 °, β = 77.33 °, γ = 73.11 °
Li ×1 at 0.4900 0.3383 0.1847; neighbours 6 O at 1.97–2.21 Å
Li ×1 at 0.0066 0.8243 0.6548; neighbours 6 O at 1.94–2.18 Å
Li ×1 at 0.9864 0.1777 0.3518; neighbours 6 O at 1.93–2.22 Å
Li ×1 at 0.5014 0.6553 0.8084; neighbours 6 O at 1.97–2.28 Å
Li ×1 at 0.5077 0.0063 0.5067; neighbours 6 O at 2.02–2.18 Å
Li ×1 at 0.0031 0.4996 0.9940; neighbours 6 O at 1.95–2.13 Å
Li ×1 at 0.4994 0.4935 0.5066; neighbours 6 O at 1.98–2.08 Å
Mn ×1 at 0.0003 0.0043 0.9956; neighbours 6 O at 1.88–1.94 Å
Mn ×1 at 0.4988 0.8267 0.1752; neighbours 6 O at 1.83–1.98 Å
Co ×1 at 0.0013 0.3356 0.6628; neighbours 6 O at 1.89–1.97 Å
Co ×1 at 0.9990 0.6655 0.3358; neighbours 6 O at 1.87–1.98 Å
Co ×1 at 0.5015 0.1682 0.8302; neighbours 6 O at 1.87–1.96 Å
O ×1 at 0.7587 0.3102 0.9085; neighbours 1 Mn at 1.88 Å, 2 Co at 1.92–1.96 Å, 3 Li at 2.09–2.21 Å
O ×1 at 0.2520 0.8305 0.3962; neighbours 1 Mn at 1.83 Å, 1 Co at 1.92 Å, 4 Li at 2.03–2.18 Å
O ×1 at 0.2537 0.1456 0.0737; neighbours 2 Mn at 1.90–1.97 Å, 1 Co at 1.96 Å, 3 Li at 2.08–2.22 Å
O ×1 at 0.7780 0.6511 0.5734; neighbours 2 Co at 1.87 Å, 4 Li at 1.94–2.10 Å
O ×1 at 0.7527 0.9873 0.2364; neighbours 2 Mn at 1.91–1.94 Å, 1 Co at 1.98 Å, 3 Li at 2.05–2.18 Å
O ×1 at 0.2502 0.4735 0.7529; neighbours 2 Co at 1.88–1.92 Å, 4 Li at 1.95–2.09 Å
O ×1 at 0.2222 0.3519 0.4227; neighbours 2 Co at 1.87 Å, 4 Li at 1.93–2.12 Å
O ×1 at 0.7473 0.8521 0.9298; neighbours 2 Mn at 1.89–1.98 Å, 1 Co at 1.96 Å, 3 Li at 2.06–2.28 Å
O ×1 at 0.7519 0.1698 0.6023; neighbours 2 Co at 1.87–1.91 Å, 4 Li at 1.98–2.02 Å
'''
The page goes on here.
- Using Message Boards for Internet Marketing!
Relaxed crystal structures (calculated, ±0.03 eV/atom)

Mo3WTe4Se4
Space group P3m1 (No. 156), 12 atoms in the conventional cell
Cell: a = 3.389 Å, c = 36.325 Å
Te ×1 at 0.6667 0.3333 0.3335; neighbours 3 Mo at 2.69 Å
Te ×1 at 0.6667 0.3333 0.7055; neighbours 3 Mo at 2.69 Å
Te ×1 at 0.6667 0.3333 0.2316; neighbours 3 Mo at 2.69 Å
Te ×1 at 0.6667 0.3333 0.6037; neighbours 3 Mo at 2.69 Å
Mo ×1 at 0.6667 0.3333 0.0973; neighbours 6 Se at 2.54 Å
Mo ×1 at 0.0000 0.0000 0.2825; neighbours 6 Te at 2.69 Å, 6 Mo at 3.39 Å
Mo ×1 at 0.0000 0.0000 0.6547; neighbours 6 Te at 2.69 Å, 6 Mo at 3.39 Å
W ×1 at 0.6667 0.3333 0.4685; neighbours 6 Se at 2.55 Å
Se ×1 at 0.0000 0.0000 0.0525; neighbours 3 Mo at 2.54 Å
Se ×1 at 0.0000 0.0000 0.4235; neighbours 3 W at 2.55 Å
Se ×1 at 0.0000 0.0000 0.1422; neighbours 3 Mo at 2.55 Å
Se ×1 at 0.0000 0.0000 0.5134; neighbours 3 W at 2.55 Å
Volume 361.3 Å³ per formula unit, formation energy −0.466 eV/atom

MoWTe2Se2
Space group P3m1 (No. 156), 6 atoms in the conventional cell
Cell: a = 3.386 Å, c = 22.025 Å
Te ×1 at 0.3333 0.6667 0.5384; neighbours 3 Mo at 2.69 Å
Te ×1 at 0.3333 0.6667 0.3704; neighbours 3 Mo at 2.69 Å
Mo ×1 at 0.6667 0.3333 0.4545; neighbours 6 Te at 2.69 Å, 6 Mo at 3.39 Å
W ×1 at 0.3333 0.6667 0.1474; neighbours 6 Se at 2.55 Å
Se ×1 at 0.6667 0.3333 0.0732; neighbours 3 W at 2.55 Å
Se ×1 at 0.6667 0.3333 0.2216; neighbours 3 W at 2.55 Å
Volume 218.7 Å³ per formula unit, formation energy −0.413 eV/atom

MoW2Te4Se2
Space group P-6m2 (No. 187), 9 atoms in the conventional cell
Cell: a = 3.434 Å, c = 29.532 Å
Te ×2 at 0.6667 0.3333 0.2118; neighbours 3 W at 2.70 Å
Te ×2 at 0.6667 0.3333 0.6638; neighbours 3 W at 2.70 Å
Mo ×1 at 0.6667 0.3333 0.5000; neighbours 6 Se at 2.56 Å
W ×2 at 0.3333 0.6667 0.2739; neighbours 6 Te at 2.70 Å, 6 W at 3.43 Å
Se ×2 at 0.3333 0.6667 0.5547; neighbours 3 Mo at 2.56 Å
Volume 301.5 Å³ per formula unit, formation energy −0.287 eV/atom

MoWTe3Se
Space group P3m1 (No. 156), 12 atoms in the conventional cell
Cell: a = 3.452 Å, c = 36.521 Å
Te ×1 at 0.0000 0.0000 0.7076; neighbours 3 W at 2.70 Å
Te ×1 at 0.3333 0.6667 0.0495; neighbours 3 Mo at 2.70 Å
Te ×1 at 0.3333 0.6667 0.4139; neighbours 3 W at 2.71 Å
Te ×1 at 0.3333 0.6667 0.1495; neighbours 3 Mo at 2.70 Å
Te ×1 at 0.3333 0.6667 0.5142; neighbours 3 W at 2.71 Å
Te ×1 at 0.0000 0.0000 0.6074; neighbours 3 W at 2.71 Å
Mo ×1 at 0.0000 0.0000 0.0995; neighbours 6 Te at 2.70 Å, 6 Mo at 3.45 Å
Mo ×1 at 0.3333 0.6667 0.2818; neighbours 6 Se at 2.56 Å
W ×1 at 0.0000 0.0000 0.4640; neighbours 6 Te at 2.71 Å, 6 W at 3.45 Å
W ×1 at 0.3333 0.6667 0.6576; neighbours 6 Te at 2.70 Å, 6 W at 3.45 Å
Se ×1 at 0.0000 0.0000 0.3259; neighbours 3 Mo at 2.56 Å
Se ×1 at 0.0000 0.0000 0.2378; neighbours 3 Mo at 2.56 Å
Volume 188.5 Å³ per formula unit, formation energy −0.298 eV/atom

MoWTe2Se2
Space group P3m1 (No. 156), 6 atoms in the conventional cell
Cell: a = 3.392 Å, c = 21.493 Å
Te ×1 at 0.6667 0.3333 0.0584; neighbours 3 W at 2.70 Å
Te ×1 at 0.6667 0.3333 0.2309; neighbours 3 W at 2.70 Å
Mo ×1 at 0.6667 0.3333 0.4573; neighbours 6 Se at 2.55 Å
W ×1 at 0.3333 0.6667 0.1445; neighbours 6 Te at 2.70 Å, 6 W at 3.39 Å
Se ×1 at 0.3333 0.6667 0.5330; neighbours 3 Mo at 2.55 Å
Se ×1 at 0.3333 0.6667 0.3815; neighbours 3 Mo at 2.55 Å
Volume 214.1 Å³ per formula unit, formation energy −0.374 eV/atom

MoWTeSe3
Space group P3m1 (No. 156), 12 atoms in the conventional cell
Cell: a = 3.331 Å, c = 35.294 Å
Promoting your website or business on message boards can be one of the simplest and least expensive Internet marketing options available. Message boards are essentially online meeting places. Generally, most message boards are focused on a particular niche subject and encourage those who share an interest in this particular subject to get together to discuss relevant issues, ask questions, provide advice and even just socialize. Message boards can focus on any subject imaginable they may focus on a particular baseball team or just the sport of baseball in general. Message boards can focus on subjects such as politics, television shows, bands, current events, jobs, hobbies or any subject imaginable. Savvy Internet marketers can take advantage of these message boards to reach a target audience without investing a great deal of money.
If you sell products on eBay or Amazon, or are just starting out in your online business, then you might want to research all the message boards that are out here that are in your specific niche. For example, the concept of working from home is becoming increasingly popular and there are many websites which focus on this subject. Likewise, there are also many message boards devoted to the topic of working from home. Here those with an interest in the subject meet to discuss issues such as finding employment where working from home is an option, working around the schedule of your children, setting up a home office, dealing with friends or family members who don’t respect your working hours and paying taxes on freelance assignments.
A business owner who actively participates in this message board can take the opportunity to post a link to his website when it is relevant and offers something of value to the conversation. This is worthwhile because the message board features a high concentration of your target audience members.
When using message boards to promote your business, it is important to ensure you are following the rules associated with the message boards. Message boards may have restrictions regarding the posting of links and failure to abide by these restrictions may result in you being banned from the message board. For this reason it is important for anyone who is interested in using message boards for promotion of their business to carefully read the user agreement to ensure they are not violating any of the rules. It is also important to simply use common sense when promoting your business on a message board. Just because the rules do not restrict posting links, does not mean you should spam the board with your link. Take care to only include y our link when it is relevant. This will prevent message board users from assuming your link is just worthless spam.
Finally, when using message boards to promote your business it is important to be courteous to other message board users and to keep all posts professional. This is important because you and your business are much more likely to be taken seriously if you act professionally and responsibly. You should maintain this degree of professionalism even in posts which do not include your business link. This is important because other message board participants will remember you by your user name and will not be likely to take you seriously if you have previously made posts which were offensive, mean spirited or inaccurate. For this reason it is important to act as a representative from your company at all times.
Pasted in at this point: simulation data
=====
## Crystal structures (computed, ±3 kJ/mol per atom)

Tb9Sb5O5
Space group P4/n (No. 85), 38 atoms in the conventional cell
Cell: a = 9.831 Å, c = 8.813 Å
Tb ×8; neighbours 1 O at 2.26 Å, 5 Sb at 3.09–3.16 Å
Tb ×2; neighbours 1 O at 2.32 Å, 5 Sb at 3.13–3.14 Å
Tb ×8; neighbours 4 O at 2.19–2.44 Å, 4 Sb at 3.27–3.67 Å
Sb ×8; neighbours 8 Tb at 3.11–3.67 Å
Sb ×2; neighbours 9 Tb at 3.09–3.65 Å
O ×8; neighbours 4 Tb at 2.19–2.30 Å
O ×2; neighbours 5 Tb at 2.32–2.44 Å
Volume 425.8 Å³ per formula unit, formation energy -4467 kJ/mol

---

SbTe3O8
Space group P1 (No. 1), 48 atoms in the conventional cell
Cell: a = 9.465 Å, b = 9.614 Å, c = 9.943 Å, α = 110.63 °, β = 109.07 °, γ = 106.76 °
Sb ×1; neighbours 4 O at 2.07–2.45 Å
Sb ×1; neighbours 6 O at 1.94–2.00 Å
Sb ×1; neighbours 6 O at 1.95–1.99 Å
Sb ×1; neighbours 4 O at 2.06–2.29 Å
Te ×1; neighbours 3 O at 1.84–1.97 Å
Te ×1; neighbours 4 O at 1.87–2.26 Å
Te ×1; neighbours 4 O at 1.88–2.28 Å
Te ×1; neighbours 4 O at 1.86–2.09 Å
Te ×1; neighbours 5 O at 1.90–2.38 Å
Te ×1; neighbours 4 O at 1.86–2.16 Å
Te ×1; neighbours 4 O at 1.89–2.30 Å
Te ×1; neighbours 4 O at 1.90–2.32 Å
Te ×1; neighbours 4 O at 1.85–2.37 Å
Te ×1; neighbours 4 O at 1.88–2.16 Å
Te ×1; neighbours 4 O at 1.87–2.15 Å
Te ×1; neighbours 3 O at 1.84–1.95 Å
O ×1; neighbours 2 Te at 1.91–2.09 Å
O ×1; neighbours 3 Te at 2.04–2.26 Å
O ×1; neighbours 2 Te at 1.97 Å
O ×1; neighbours 3 Te at 2.05–2.28 Å
O ×1; neighbours 3 Te at 1.93–2.32 Å
O ×1; neighbours 3 Te at 1.94–2.38 Å
O ×1; neighbours 3 Te at 1.97–2.30 Å
O ×1; neighbours 2 Te at 1.97–2.00 Å
O ×1; neighbours 1 Sb at 1.94 Å, 1 Te at 1.98 Å
O ×1; neighbours 1 Te at 1.91 Å, 1 Sb at 1.96 Å
O ×1; neighbours 1 Te at 1.85 Å, 1 Sb at 2.45 Å
O ×1; neighbours 1 Te at 1.87 Å, 1 Sb at 2.12 Å
O ×1; neighbours 2 Te at 1.89–2.37 Å
O ×1; neighbours 1 Te at 1.88 Å, 1 Sb at 2.08 Å
O ×1; neighbours 1 Te at 1.84 Å, 1 Sb at 2.29 Å
O ×1; neighbours 1 Te at 1.91 Å, 1 Sb at 2.07 Å
O ×1; neighbours 1 Te at 1.89 Å, 1 Sb at 1.99 Å
O ×1; neighbours 1 Te at 1.84 Å
O ×1; neighbours 1 Te at 1.95 Å, 1 Sb at 1.96 Å
O ×1; neighbours 1 Te at 1.87 Å, 1 Sb at 2.07 Å
O ×1; neighbours 1 Te at 1.89 Å, 1 Sb at 1.96 Å
O ×1; neighbours 1 Te at 1.95 Å, 1 Sb at 1.95 Å
O ×1; neighbours 1 Te at 1.88 Å, 1 Sb at 1.98 Å
O ×1; neighbours 1 Te at 1.90 Å, 1 Sb at 2.00 Å
O ×1; neighbours 1 Te at 1.93 Å, 1 Sb at 1.98 Å
O ×1; neighbours 1 Te at 1.88 Å, 1 Sb at 1.99 Å
O ×1; neighbours 1 Te at 1.89 Å, 1 Sb at 1.98 Å
O ×1; neighbours 1 Te at 1.90 Å, 1 Sb at 1.98 Å
O ×1; neighbours 1 Te at 1.91 Å, 1 Sb at 2.06 Å
O ×1; neighbours 2 Te at 1.90–2.30 Å
O ×1; neighbours 1 Te at 1.86 Å
O ×1; neighbours 1 Te at 1.86 Å, 1 Sb at 2.12 Å
Volume 178.1 Å³ per formula unit, formation energy -1394 kJ/mol

---

Sb2Te2O9
Space group P2_1/c (No. 14), 104 atoms in the conventional cell
Cell: a = 20.458 Å, b = 5.053 Å, c = 14.126 Å, β = 103.23 °
Sb ×4; neighbours 6 O at 1.93–2.02 Å
Sb ×4; neighbours 6 O at 1.90–2.27 Å
Sb ×4; neighbours 6 O at 1.94–2.00 Å
Sb ×4; neighbours 5 O at 1.89–2.03 Å
Te ×4; neighbours 4 O at 1.82–2.09 Å
Te ×4; neighbours 5 O at 1.90–2.36 Å
Te ×4; neighbours 3 O at 1.86–1.91 Å
Te ×4; neighbours 4 O at 1.87–2.34 Å
O ×4; neighbours 2 Te at 2.00–2.26 Å, 1 Sb at 2.03 Å
O ×4; neighbours 1 Sb at 1.89 Å, 1 Te at 2.09 Å
O ×4; neighbours 2 Sb at 1.95 Å
O ×4; neighbours 2 Te at 1.82–2.34 Å
O ×4; neighbours 1 Te at 1.90 Å, 1 Sb at 1.94 Å
O ×4; neighbours 1 Te at 1.86 Å, 1 Sb at 1.98 Å
O ×4; neighbours 1 Sb at 1.92 Å, 1 Te at 1.94 Å
=====
About The Guest Author:
John Montana has been a successful salesman since 1990. He currently lives with his wife and travels between Chicago and Los Angeles. He has written an ebook about how to record a message on your messaging system that will greatly improve your success rate of potential customers leaving their name and phone numbers. Check it out CLICK HERE.